/*
Crystal structures (calculated, from a machine-learned potential, ±0.05 eV/atom)

### Mo2Re3
Space group Cmm2 (No. 35), 60 atoms in the conventional cell
Cell: a = 13.478 Å, b = 13.491 Å, c = 5.007 Å
Re ×4; neighbours 5 Mo at 2.62–3.19 Å, 10 Re at 2.66–3.20 Å
Re ×4; neighbours 6 Mo at 2.62–3.07 Å, 9 Re at 2.68–3.22 Å
Re ×8; neighbours 6 Mo at 2.58–2.81 Å, 6 Re at 2.61–2.98 Å
Re ×8; neighbours 6 Mo at 2.57–2.75 Å, 6 Re at 2.63–2.97 Å
Re ×4; neighbours 9 Re at 2.50–3.22 Å, 5 Mo at 2.77–3.00 Å
Re ×4; neighbours 7 Mo at 2.50–3.01 Å, 7 Re at 2.75–3.20 Å
Re ×4; neighbours 9 Re at 2.50–3.19 Å, 5 Mo at 2.76–2.99 Å
Mo ×8; neighbours 8 Re at 2.62–3.00 Å, 6 Mo at 2.64–3.13 Å
Mo ×8; neighbours 8 Re at 2.62–3.01 Å, 6 Mo at 2.64–3.13 Å
Mo ×2; neighbours 10 Re at 2.58–2.84 Å, 2 Mo at 2.79 Å
Mo ×2; neighbours 12 Re at 2.57–2.84 Å
Mo ×4; neighbours 9 Re at 2.50–3.19 Å, 5 Mo at 2.79–3.00 Å
Volume 75.9 Å³ per formula unit, formation energy 0.088 eV/atom

### Li6Nd6SbTe3O24
Space group C2/c (No. 15), 160 atoms in the conventional cell
Cell: a = 17.629 Å, b = 12.478 Å, c = 12.475 Å, β = 134.94 °
Li ×8; neighbours 4 O at 1.90–1.92 Å
Li ×4; neighbours 4 O at 1.91 Å
Li ×8; neighbours 4 O at 1.89–1.92 Å
Li ×4; neighbours 4 O at 1.90–1.92 Å
Nd ×4; neighbours 8 O at 2.40–2.52 Å
Nd ×8; neighbours 8 O at 2.36–2.56 Å
Nd ×8; neighbours 8 O at 2.35–2.54 Å
Nd ×4; neighbours 8 O at 2.36–2.54 Å
Sb ×4; neighbours 6 O at 1.99 Å
Te ×4; neighbours 6 O at 1.92 Å
Te ×4; neighbours 6 O at 1.92 Å
Te ×4; neighbours 6 O at 1.92 Å
O ×8; neighbours 1 Te at 1.92 Å, 1 Li at 1.92 Å, 2 Nd at 2.42–2.54 Å
O ×8; neighbours 1 Li at 1.92 Å, 1 Te at 1.92 Å, 2 Nd at 2.41–2.56 Å
O ×8; neighbours 1 Li at 1.92 Å, 1 Te at 1.92 Å, 2 Nd at 2.43–2.51 Å
O ×8; neighbours 1 Te at 1.92 Å, 1 Li at 1.92 Å, 2 Nd at 2.42–2.53 Å
O ×8; neighbours 1 Li at 1.91 Å, 1 Te at 1.92 Å, 2 Nd at 2.42–2.52 Å
O ×8; neighbours 1 Li at 1.92 Å, 1 Te at 1.93 Å, 2 Nd at 2.40–2.53 Å
O ×8; neighbours 1 Li at 1.90 Å, 1 Sb at 1.99 Å, 2 Nd at 2.36–2.44 Å
O ×8; neighbours 1 Li at 1.91 Å, 1 Te at 1.92 Å, 2 Nd at 2.42–2.53 Å
O ×8; neighbours 1 Li at 1.91 Å, 1 Te at 1.92 Å, 2 Nd at 2.41–2.52 Å
O ×8; neighbours 1 Li at 1.92 Å, 1 Te at 1.92 Å, 2 Nd at 2.41–2.54 Å
O ×8; neighbours 1 Li at 1.89 Å, 1 Sb at 1.99 Å, 2 Nd at 2.36–2.45 Å
O ×8; neighbours 1 Li at 1.90 Å, 1 Sb at 1.99 Å, 2 Nd at 2.35–2.48 Å
Volume 485.7 Å³ per formula unit, formation energy -2.594 eV/atom

-----

# Relaxed crystal structures (calculated, machine-learned potential, ±0.7 kcal/mol per atom)

### SrCuLaRuO6
Space group P1 (No. 1), 70 atoms in the conventional cell
Cell: a = 5.502 Å, b = 5.523 Å, c = 31.842 Å, α = 85.34 °, β = 85.46 °, γ = 61.21 °
Sr: neighbours 11 to 12 O at 2.44–3.25 Å
La: neighbours 12 O at 2.37–3.40 Å
Cu: neighbours 6 O at 1.89–2.22 Å
Ru: neighbours 6 O at 1.88–2.02 Å
O: neighbours 0 to 2 Ru at 1.88–2.02 Å, 0 to 2 Cu at 1.89–2.22 Å, 0 to 4 Sr at 2.44–3.25 Å, 0 to 4 La at 2.37–3.40 Å
Volume 120.6 Å³ per formula unit, formation energy -496 kcal/mol

### SrCuLaRuO6
Space group P1 (No. 1), 20 atoms in the conventional cell
Cell: a = 5.630 Å, b = 5.673 Å, c = 7.642 Å, α = 89.74 °, β = 89.84 °, γ = 85.72 °
Sr ×1 at 0.5002 0.5366 0.7505; neighbours 12 O at 2.48–3.34 Å
Sr ×1 at 0.0064 0.9702 0.2496; neighbours 12 O at 2.46–3.19 Å
La ×1 at 0.9917 0.0407 0.7502; neighbours 12 O at 2.40–3.27 Å
La ×1 at 0.4948 0.4522 0.2520; neighbours 10 O at 2.43–3.24 Å
Cu ×1 at 0.9990 0.5049 0.0003; neighbours 6 O at 1.97–2.28 Å
*/

Give each line further up that contains "Li6Nd6SbTe3O24".

### Li6Nd6SbTe3O24